How To Blog 105 - Blog Promotion by T. L. Pakii Pierce
Also Thanks Gracey for the answer to my question.
Here it goes....
Okay, no blog is a good blog if it doesn't have traffic right? Well not exactly you can have a great blog that doesn't get traffic. The point is that you need to have a strategy for getting traffic to that awesome blog of yours. So I'm going to talk about generating traffic to your blog. There are few things you need to consider when are thinking about generating traffic to your blog and these aren't any different than if you were planning for a regular web site.
The exception is that blogs will generate traffic much quicker. I didn't say A LOT of traffic much quicker. Just much quicker. You need to consider your target audience and from where you are generating your traffic.
Blogs can do can do anything a regular web site will do, they just do it faster and they do it better. Let's get right into it shall we?
Blogs Do It Better
It starts at home. When your house is in order everything happens in a matter time. By using the word home I am referring to your blog as the starting point from which all your other efforts should flow. Your blog is your starting point for generating traffic and the quality of your blog will determine how well you can sustain your traffic.
Blogs are natural SEO tools but you have to make it work for you. I'll tell you right now that if you don't like writing, checking e-mail, sitting at your computer for extended periods of time or doing Internet searches then you need to outsource your blog activity and there are some drawbacks to this that I will discuss in a moment.
Blogs are work. They are not cash registers and mass page generators or keyword spam tools. They are actually quite elegant in their natural habitat as a conversational media tool. They work hand in hand so well with organic search you won't believe until you see it.
Blogs get your message out better than any other publishing tool on the Internet at the moment. When you leverage a tightly focused and topical message with your blog, you will reap the rewards of your labor.
Let's start with getting the house in order.
Blog Promotion Traffic Strategy #1. Content is King. You have to "master your message". Feed the need of your audience and feed your audience frequently. You should publishing content frequently for three important reasons. You content should be relevant of high value for audience. Whether you want to humor them, get them to think, get them to cuss, show them how to do something or point them to useful resources...keep asking yourself this question about your audience as you prepare to write your content: "what do they want?". Think of the needs of your audience and target what you are writing to satisfy that need.
This is especially important if you are planning sales from your blog. You have to become a trusted credible source of information before people try our product. Blogs do this very well by allow you to "connect and converse through content". Without great content you blog cannot fully realize and leverage the power of your blog.
This isn't hard to do. Here are some do's and do nots:
Do Nots
1. Do Not publish infrequently.
2. Do Not criticize others without supporting facts and reference to those facts.
What follows is calculated results that someone left in the page.
Crystal structure (calculated, ±1.2 kcal/mol per atom)

### MoH4O5
Space group P1 (No. 1), 20 atoms in the conventional cell
Cell: a = 4.000 Å, b = 6.292 Å, c = 7.668 Å, α = 80.26 °, β = 89.71 °, γ = 89.68 °
Mo ×1 at 0.0478 0.9931 0.7194; neighbours 6 O at 1.71–2.29 Å
Mo ×1 at 0.9077 0.9695 0.2255; neighbours 6 O at 1.72–2.29 Å
H ×1 at 0.4829 0.6063 0.1338; neighbours 1 O at 0.96 Å
H ×1 at 0.7697 0.6101 0.9048; neighbours 1 O at 1.02 Å
H ×1 at 0.2852 0.5717 0.9679; neighbours 1 O at 0.97 Å
H ×1 at 0.4761 0.4019 0.5853; neighbours 1 O at 0.96 Å
H ×1 at 0.3036 0.5897 0.4596; neighbours 1 O at 0.98 Å
H ×1 at 0.8105 0.6081 0.3984; neighbours 1 O at 1.00 Å
H ×1 at 0.9662 0.5427 0.7418; neighbours 1 O at 0.97 Å
H ×1 at 0.9976 0.3999 0.2531; neighbours 1 O at 0.99 Å
O ×1 at 0.9758 0.9581 0.0019; neighbours 2 Mo at 1.75–2.16 Å
O ×1 at 0.9883 0.9448 0.5022; neighbours 2 Mo at 1.76–2.13 Å
O ×1 at 0.4917 0.5339 0.0330; neighbours 2 H at 0.96 Å
O ×1 at 0.4988 0.5519 0.5346; neighbours 2 H at 0.96 Å
O ×1 at 0.4796 0.9672 0.7463; neighbours 2 Mo at 1.74–2.29 Å
O ×1 at 0.4796 0.9499 0.2450; neighbours 2 Mo at 1.72–2.29 Å
O ×1 at 0.9830 0.2658 0.6993; neighbours 1 Mo at 1.71 Å
O ×1 at 0.9651 0.6490 0.8206; neighbours 2 H at 0.97–1.02 Å, 1 Mo at 2.20 Å
O ×1 at 0.9766 0.6526 0.3020; neighbours 1 H at 1.00 Å, 1 Mo at 2.00 Å
O ×1 at 0.9728 0.2537 0.2237; neighbours 1 H at 0.99 Å, 1 Mo at 1.81 Å
Volume 95.1 Å³ per formula unit, formation energy -321 kcal/mol

* * *

## Relaxed crystal structures (calculated, ±0.04 eV/atom)

Rb2ThN6O18
Space group P2_1/c (No. 14), 54 atoms in the conventional cell
Cell: a = 8.299 Å, b = 6.870 Å, c = 14.890 Å, β = 121.54 °
Rb ×4 at 0.6156 0.7284 0.6606; neighbours 12 O at 2.89–3.53 Å
Th ×2 at 0.0000 0.0000 0.5000; neighbours 12 O at 2.54–2.57 Å
N ×4 at 0.2181 0.7376 0.6867; neighbours 3 O at 1.21–1.28 Å
N ×4 at 0.3347 0.2470 0.5515; neighbours 3 O at 1.21–1.28 Å
N ×4 at 0.1116 0.7827 0.8888; neighbours 3 O at 1.20–1.28 Å
O ×4 at 0.1781 0.7923 0.9874; neighbours 1 N at 1.27 Å, 1 Th at 2.56 Å, 1 Rb at 3.17 Å
O ×4 at 0.3134 0.6189 0.7540; neighbours 1 N at 1.21 Å, 2 Rb at 2.89–3.53 Å
O ×4 at 0.2918 0.8922 0.6748; neighbours 1 N at 1.28 Å, 1 Th at 2.57 Å, 2 Rb at 3.02–3.16 Å
O ×4 at 0.5475 0.8594 0.9418; neighbours 1 N at 1.21 Å, 2 Rb at 2.90–3.06 Å
O ×4 at 0.0039 0.1426 0.6583; neighbours 1 N at 1.28 Å, 1 Th at 2.54 Å, 1 Rb at 2.95 Å
O ×4 at 0.2968 0.4104 0.9983; neighbours 1 N at 1.28 Å, 1 Th at 2.55 Å, 2 Rb at 3.08–3.51 Å
O ×4 at 0.0432 0.7181 0.6233; neighbours 1 N at 1.26 Å, 1 Th at 2.56 Å
O ×4 at 0.1530 0.8964 0.8426; neighbours 1 N at 1.20 Å, 1 Rb at 3.00 Å
O ×4 at 0.2396 0.2761 0.5945; neighbours 1 N at 1.27 Å, 1 Th at 2.57 Å, 1 Rb at 3.20 Å
Volume 361.7 Å³ per formula unit, formation energy -1.012 eV/atom

RbTmN4O15
Space group P2_1/c (No. 14), 84 atoms in the conventional cell
Cell: a = 9.896 Å, b = 11.903 Å, c = 11.095 Å, β = 110.19 °
Rb ×4 at 0.7250 0.3431 0.0481; neighbours 11 O at 2.91–3.23 Å
Tm ×4 at 0.3187 0.3941 0.5925; neighbours 9 O at 2.32–2.53 Å
N ×4 at 0.3963 0.9341 0.7595; neighbours 3 O at 1.21–1.28 Å
N ×4 at 0.6324 0.6806 0.9859; neighbours 3 O at 1.21–1.29 Å
N ×4 at 0.9044 0.6746 0.3312; neighbours 3 O at 1.21–1.28 Å
N ×4 at 0.2557 0.6154 0.6349; neighbours 3 O at 1.21–1.27 Å
O ×4 at 0.4556 0.9820 0.8674; neighbours 1 N at 1.27 Å, 1 Tm at 2.37 Å
O ×4 at 0.5224 0.3683 0.7759; neighbours 1 N at 1.28 Å, 1 Tm at 2.34 Å, 1 Rb at 3.01 Å
O ×4 at 0.2718 0.9495 0.6941; neighbours 1 N at 1.21 Å, 1 Rb at 2.98 Å
(end of the data)
2. Do Not criticize in a mean spirit. Keep it objective and never personal. People love debate but mean people.
1. Do Publish often.
2. Do publish meaningful, high-value and focused content.
3. Do be yourself. You can personable without reveal private information.
Keep your posts topically focused and relevant to the theme of your blog, keep your posts interesting, authoritative, opinionated or humorous. Basically inject yourself into your writing and be authentic. Be prepared to create content and regular amounts of it.
Blog Promotion Traffic Strategy #2. Blog Often. Blogs are frequently updated and blog content is characteristically more relevant, topical, and fresh. For this reason blogs gets crawled more frequently, indexed much faster, and updated much more quickly.
But here's the thing. This won't happen for you if you don't keep the search engines happy with fresh, relevant or accurate, and topical content. The search engine spiders will literally adjust their frequency with which they check crawl your site based on how frequent you update. If they notice your content isn't as fresh as often, then they will slow down the frequency crawls a bit. If you publish more frequently, the search engine spiders will crawl your content more frequently.
Here are 3 big reasons to publish frequently:
1. Frequent updates means frequent crawling and faster indexing by Google.
2. Frequent updates means frequent return traffic.
3. Frequent updates encourages RSS subscribers.
Blog Promotion Traffic Strategy #3. Ping! Ping! Ping! I believe in pings and I go the extra mile to ping by not just relying solely on blog software pings. Blog software pings other update servers like to announce your content updates. Search engines like Google and RSS/Blog directories like Technorati, BlogDigger and PubSub check these update servers for the latest content updates.
This one big reason why your content gets into Google so quickly using a blog. What? You didn't know that? Oh yes and this is awesome. Blogs are indeed SEO power tools. I've seen it take as little as a day to get content in Google using a blog. But on average, your content will take mere hours to just a few days to get into Google. The RSS and blog search engines like BlogDigger will index your blog content in mere minutes!.
Here is a fantastic list of ping services to use as documented over at ProBlogger. As noted at ProBlogger " might not want to ping them all every time as it can take a long time to post anything. The Pingomatic one at the top of the list automates the process and pings many services for you all at once".
Your blog software will normally and automatically ping and by default. You may need to turn this on so check with your blog software for instructions. When you turn ping on it works in the background. Every time you publish content it will automatically send ping updates. A companion tool that is a must use is Ping-O-Matic. Ping-O-Matic allows you to enter the title and RSS feed URL of your blog and it will ping a larger group of major ping update servers...all at once. Very nice tool. Sure, it's a manual process but well worth it.
Reference: ProBlogger Ping List
Syndicate and Replicate. I consider blogs accelerated content publish tools. Blogs allow you to perform most content publish and management functions at a supercharged pace. Not only can you publish content in mere moments but you can replicate your content exponentially using your RSS feed. Content flow is in real-time now because of blogs. RSS allows you to broadcast your content to a wider audience than those that reach your home page.
When you update your blog, your blog software updates a simple text file formatted in XML. This is your RSS file. Your blog produces a link to this RSS file and together the make your RSS feed. The RSS file contains your blog content updates. As you update your blog content, your RSS file is updated to reflect those changes. RSS stands for Really Simple Syndication. To keep things you should realize that RSS is a standard for content subscription and distribution.
Your RSS file contains the titles and content of your blog articles. I'm going to get technical now for just moment so that you understand just one portion of the power of RSS. XML is document type markup language. HTML is used to describe the display or format of web pages in your web browser using HTML tags that have properties associated with them.
The XML tags in your RSS file formats and describes the data in your RSS feed. Search engine bots crawl your feed and uses your titles and descriptions to locate your content. Heres the one aspect of the power of RSS. In your RSS file, your "titles" are linked back to your blog. RSS allows you broadcast your links and content to a broader market far beyond your homepage.
You need to submit your blog and RSS URL to blog and search engine directories and update your content frequently. Spider bots crawl your RSS feed quickly and often to find your content. When your content is keyword rich for your topic or niche than you RSS feed is keyword making it attractive to the search engines. RSS allows your content to found in many more places now the what I call supplemental search and RSS readers are becoming part of Internet culture. People are now search Google+.
That means Google + Technorati or Google + BlogDigger. Blogs are information on demand and information now. Blog directories are growing their presence both on the line and in the surfing habits on Internet users. People are search more places for content, the are subscribing to search and RSS content and with meta search engines like you are growing your chances of being found in organic search results like never before. It all translates in to traffic back your site.
Promote your feed, make sure your content is relevant and rich and grow your traffic.
Blog Promotion Traffic Strategy #5. Blog AdNetworks. Ad network exchanges are another option. BlogSnob and a free blog ad exchange network. When you sign up Your create and ad for your blog and then you cut and paste a snippet of code into your blog. Your ad will show up on other members blogs and your blog will display adds from other members in the blog ad network.
Another blog ad network is BlogAds. Blogads is bit more serious blog advertising. BlogAds is a network of influential blogs that accept paid advertising. BlogAds also maintains some compelling statistics about the nature of blogs, readership and e-commerce.
Blog Promotion Traffic Strategy #6. Blog Traffic Exchanges. Blog traffic exchanges are bit different than blog ad networks. Blog traffic exchanges allow you to earn credits towards impressions for your blog. Here's how it works. You join a blog traffic exchange like BlogExplosion. Signing up is free. You are then part of a private network of blogs. Private in the sense the network includes the blogs of those who sign up and not every blog on the Internet. You then visit the blogs in the network to earn credits for your blog.
These credits are used to determine how many times your blog will show up in the network for others when they blog. When you run out of credits you blog is no longer in rotation. You earn additional credits by surfing more blogs in the network or buy purchasing credits. I personally use BlogExplosion for my blog about daily success motivation and positive thinking for powerful life change. I have had good success with BlogExplosion. I've not tried BlogExchange yet.
The caution here is that you need to search the categories of each network and see the type and quality of the blogs there. Then test and see if your blog does well in it's category. BlogExplosion has a rating system. The audience of a blog traffic exchange may or may be suited for your blog if you are selling products or services to a specialty niche not well represented by that traffic exchange. However, if you something to offer that would appeal to a category within the network than signing will do you well. I've made sales directly from my blog by first building content and getting people involved in with my content.
I have a review of BlogExplosion here: BlogExplosion Review.
Here is another blog traffic exchange network called Blog Exchange.
Blog Promotion Traffic Strategy #7. Trackback and Pingback. Blog are link magnets. Bloggers refer to bloggers all the time because blogs contain the best content available to today on the web. I explained trackback in How To Blog 103 Part One and How To Blog 104.
Use it! It is natural way to create links exchanges that readers can follow between your blog and the blog you are linking to. It is also a great way for the traffic from the other blog to find it's way to you. Of equal or greater importance is the fact that the blog publisher is notified that you have referenced them. If they like what they see, you can build traffic to each other. This is a common and natural occurrence when blogging.
Blog Promotion Traffic Strategy #8. Get Reviewed. The quality of the results with this one depends on the quality of the reviewing site. If the reviewing site has substantial traffic coming through then and review about you on one of their heavily trafficked pages is a boon for you. But even from a smaller site you could still benefit. Use our judgment. All qualified traffic is good traffic no matter how little. Get review by a site who you think can you send you targeted traffic. Ask for reviews. Find Blog reviewers and see if you get your site reviewed. Reviews will normally cost you a bit of wait time, perhaps a link to the reviewers web site or a small donation.
Blog Promotion Traffic Strategy #9. Participate in your niche. Blogs are conversational and relationship publishing tools. You get more traffic by becoming and trusted source of information and authority. Find newsgroups, discussion forums, blogging networks or web rings and participate. To date when it comes to my niches I spend most of my time reading and responding to blogs within my niche. That takes most of time away from newsgroups and other networks. You don't have to do them all and you my do a mix of some. See what you like and what gives you the results you like most.
But DO participate. You have to participate and connect your content with your audience. When you participate, always, always use a signature with a link back to your site. Never post spammy comments or irrelevant chatter. Don't post comments like "that's interesting" and such short statements. People will know you are only trying to use them for link exposure and traffic. Be genuine and contribute with integrity. You will win friends and traffic.
Blog Promotion Traffic Strategy #10. THINK TRAFFIC MAGNET. You must never lose sight of your blog being a traffic magnet. Blogs are so efficient at what they do you will be amazed from just a small amount of time examining search results for your blog and watching the search terms you will come up for the search engines. Your blog will bring you traffic from keyword searches you hadn't even considered.
This means you must be committed to generating content. You will be creating your own article archive that will continue to reward with traffic. The is hard to appreciate if you aren't blogging yet. But when you start blogging you will not want to go back to a regular web site as far as search engine results are concerned.
A natural writing style and keyword relevancy is all it takes. You don't need polished content structures or journalistic perfections. If you can tell a story then you can create content for your blog. Just write in a converational tone as you would naturally speak. Keep your articles around 800 words give or take 200. I violate this one often. :-)
Blogs and organic search are SEO gold. your keywords will rank so fast and you will be found so efficiently you will be amazed. I may be repeating myself but this is really powerful stuff. It is amazing to start blogging about a topic and then just hours later seeing the traffic coming through from Google searches on your content.
[a table of results, not part of this page]
____________
# Solid-state reactions, energies at 0 K (computed)

3 Li2O + Lu2Se3 → 3 Li2Se + Lu2O3   -354 ± 40 kJ/mol
3 K2Te + Be3N2 → 2 K3N + 3 BeTe   1679 ± 50 kJ/mol

---

3 CsCl + GaI3 -> 3 CsI + GaCl3
Formation energies (kJ/mol): CsCl -443.9; GaI3 -224.8; CsI -348.2; GaCl3 -522.1.
ΔE = 3×(-348.2) + 1×(-522.1) − 3×(-443.9) − 1×(-224.8) ≈ -10 ± 7 kJ/mol

3 CdF2 + La2Se3 -> 3 CdSe + 2 LaF3
Formation energies (kJ/mol): CdF2 -705.4; La2Se3 -1111.0; CdSe -145.3; LaF3 -1724.6.
ΔE = 3×(-145.3) + 2×(-1724.6) − 3×(-705.4) − 1×(-1111.0) ≈ -658 ± 40 kJ/mol

2 GaN + Lu2O3 -> Ga2O3 + 2 LuN
Formation energies (kJ/mol): GaN -131.9; Lu2O3 -1917.4; Ga2O3 -1098.8; LuN -386.6.
ΔE = 1×(-1098.8) + 2×(-386.6) − 2×(-131.9) − 1×(-1917.4) ≈ 309 ± 30 kJ/mol

ZrBr4 + HfCl4 -> ZrCl4 + HfBr4
Formation energies (kJ/mol): ZrBr4 -697; HfCl4 -1003; ZrCl4 -988; HfBr4 -709.
ΔE = 1×(-988) + 1×(-709) − 1×(-697) − 1×(-1003) = 3 ± 7 kJ/mol

3 RbCl + GaBr3 -> 3 RbBr + GaCl3
Formation energies (kJ/mol): RbCl -436.05; GaBr3 -373.38; RbBr -388.57; GaCl3 -522.07.
ΔE = 3×(-388.57) + 1×(-522.07) − 3×(-436.05) − 1×(-373.38) ≈ -6 ± 7 kJ/mol

2 ScI3 + Y2S3 -> Sc2S3 + 2 YI3
Formation energies (kJ/mol): ScI3 -501; Y2S3 -1175; Sc2S3 -1068; YI3 -631.
ΔE = 1×(-1068) + 2×(-631) − 2×(-501) − 1×(-1175) = -153 ± 30 kJ/mol

BeSe + ZnCl2 -> BeCl2 + ZnSe
Formation energies (kJ/mol): BeSe -203; ZnCl2 -420; BeCl2 -501; ZnSe -178.
ΔE = 1×(-501) + 1×(-178) − 1×(-203) − 1×(-420) = -56 ± 14 kJ/mol

Rb2S + BeBr2 -> 2 RbBr + BeS
Formation energies (kJ/mol): Rb2S -350.8; BeBr2 -354.3; RbBr -388.6; BeS -257.7.
ΔE = 2×(-388.6) + 1×(-257.7) − 1×(-350.8) − 1×(-354.3) ≈ -330 ± 13 kJ/mol

3 MgO + 2 NdI3 -> 3 MgI2 + Nd2O3
Formation energies (kJ/mol): MgO -603.7; NdI3 -593.9; MgI2 -367.5; Nd2O3 -1806.6.
ΔE = 3×(-367.5) + 1×(-1806.6) − 3×(-603.7) − 2×(-593.9) ≈ 90 ± 20 kJ/mol

6 KI + Y2O3 -> 3 K2O + 2 YI3
Formation energies (kJ/mol): KI -328.7; Y2O3 -1923.9; K2O -350.1; YI3 -631.4.
ΔE = 3×(-350.1) + 2×(-631.4) − 6×(-328.7) − 1×(-1923.9) ≈ 1583 ± 30 kJ/mol

---

2 RbF + Cs2O -> Rb2O + 2 CsF   0.21 ± 0.12 eV
2 Sc2S3 + 3 ZrTe2 -> 2 Sc2Te3 + 3 ZrS2   1.39 ± 0.6 eV

---

ZnO + CdI2 ⟶ ZnI2 + CdO   20 ± 1.9 kcal/mol
3 NaI + YF3 ⟶ 3 NaF + YI3   58 ± 1.7 kcal/mol
Al2Se3 + Nd2S3 ⟶ Al2S3 + Nd2Se3   -6 ± 7 kcal/mol

-----

## Crystal structures (computed, machine-learned potential, ±1.2 kcal/mol per atom)

Gd2Si2O7
Space group P2_1/c (No. 14), 44 atoms in the conventional cell
Cell: a = 6.524 Å, b = 6.611 Å, c = 12.471 Å, β = 107.73 °
Gd ×4; neighbours 10 O at 2.35–3.21 Å
Gd ×4; neighbours 8 O at 2.27–2.57 Å
Si ×4; neighbours 4 O at 1.60–1.65 Å
Si ×4; neighbours 4 O at 1.60–1.65 Å
O ×4; neighbours 1 Si at 1.60 Å, 2 Gd at 2.27–2.41 Å
O ×4; neighbours 1 Si at 1.61 Å, 3 Gd at 2.35–2.93 Å
O ×4; neighbours 1 Si at 1.60 Å, 3 Gd at 2.35–3.21 Å
O ×4; neighbours 1 Si at 1.62 Å, 3 Gd at 2.44–2.78 Å
O ×4; neighbours 2 Si at 1.65 Å, 1 Gd at 2.52 Å
O ×4; neighbours 1 Si at 1.64 Å, 3 Gd at 2.38–2.44 Å
O ×4; neighbours 1 Si at 1.64 Å, 3 Gd at 2.38–2.57 Å
Volume 128.1 Å³ per formula unit, formation energy -906 kcal/mol

Pr5NiSb2
Space group Pnma (No. 62), 32 atoms in the conventional cell
Cell: a = 12.355 Å, b = 9.093 Å, c = 8.022 Å
Pr ×4; neighbours 2 Ni at 2.84–4.04 Å, 4 Sb at 3.22 Å, 12 Pr at 3.61–4.55 Å
Pr ×4; neighbours 1 Ni at 2.82 Å, 4 Sb at 3.24 Å, 12 Pr at 3.80–4.55 Å
Pr ×4; neighbours 1 Ni at 3.12 Å, 4 Sb at 3.19 Å, 10 Pr at 3.50–4.58 Å
Pr ×8; neighbours 2 Ni at 2.79–3.06 Å, 3 Sb at 3.37–3.50 Å, 10 Pr at 3.45–4.24 Å
____________
These are just one of many ways to go about your blog promotion and blog marketing activities. There is no quick cash technique for profitable blogging. Blogs need a commitment of your time, a clear content strategy and the patience to let it work for you.
Blogs are awesome, they work well and you shouldn't delay in getting started.